There go to the Quest section and click on the links about the epic and it tells you EVERYTING about the Lesser Spirit! It is soooo interestin and sounds easier than it is! LOL
The truth with the lesser spirit is that it gives you a stone for some long quest, Maybe the epic... They are VERY LOW level and I kill em in about a hit at lvl 18 iksar monk, named RAXZARR in the Terris-Thule server. You asnwer all questions and rarely he gives you something. He insults everyone but shamans. When u give him money he says "Whatever". He also sais when your done talking "I see, I must leave you Wasichu" or something like that and dissapears, I see them all the time, even when gauds kill them it appears, they are very annoying to me but i help out my Shaman friends and maybe just maybe they'll get the gem.
Raxzarr the level 18 iksar monk, of the Terris-Thule server says goodbye
Peg Leg in BB at one of the bandit camps, after you murder him a lesser spirit spawns, I think it's around 5th level but not sure.. I should check some time but i'm to lazy.
Killing manslayer now causes a lesser spirit to automatically spawn . does anyone know what faction hits you take for killing the lesser spirit? The lesser spirit looks like a ghost wolf, that spawn at the point where the manslayer was killed and immediately buffs itself using druid spells. any info would be appreciated . email me at
Same thing happened to me, and I hailed the lesser spirit, He Said Did you kill this man? I said yes , then he asked why did you kill him, He do something to you, profit, or somehting else. I wonder if your supposed to answer his question a certain way?
The Lesser Spirit is for a Shammie Quest. Same exact thing for Killing Bandit Leaders in Timorous. I left the doggie alone. He was way green. The halfling we were with picked a fight so we had to kill it. No faction. No loot.
killing either capt surestout or the manslayer to make the lesser spirit spawn are parts of the shaman epic quest they are the same part of the quest, just set up so that iksar troll and ogre shamans have the option to do the quest as well as barbs.the proper response depends on your race an evil race might say for profit a good race would say self defense or he ment me harm... the proper responce trigers more speach from the lesser spirit and you recieve a tiny gem and more instructions for the next part of epic quest.
The article is interrupted here by a data listing:
____________
## Relaxed crystal structures (calculated, from a machine-learned potential, ±0.05 eV/atom)

### Fe13Ti7O30
Space group P1 (No. 1), 50 atoms in the conventional cell
Cell: a = 5.455 Å, b = 8.764 Å, c = 11.475 Å, α = 75.40 °, β = 82.09 °, γ = 74.06 °
Ti ×1 at 0.3525 0.9653 0.9124; neighbours 6 O at 1.86–2.13 Å
Ti ×1 at 0.2522 0.2302 0.6862; neighbours 6 O at 1.85–2.09 Å
Ti ×1 at 0.7562 0.7674 0.3146; neighbours 6 O at 1.84–2.19 Å
Ti ×1 at 0.1521 0.5726 0.7139; neighbours 6 O at 1.86–2.09 Å
Ti ×1 at 0.1545 0.0684 0.2141; neighbours 6 O at 1.88–2.13 Å
Ti ×1 at 0.5480 0.3730 0.1106; neighbours 6 O at 1.84–2.17 Å
Ti ×1 at 0.9478 0.1740 0.5098; neighbours 6 O at 1.83–2.14 Å
Fe ×1 at 0.0495 0.8263 0.4892; neighbours 6 O at 1.94–2.14 Å
Fe ×1 at 0.5518 0.8655 0.6138; neighbours 6 O at 1.96–2.17 Å
Fe ×1 at 0.4545 0.6275 0.8870; neighbours 6 O at 1.94–2.14 Å
Fe ×1 at 0.9465 0.6697 0.0138; neighbours 6 O at 1.95–2.16 Å
Fe ×1 at 0.8514 0.9313 0.7847; neighbours 6 O at 2.02–2.17 Å
Fe ×1 at 0.8525 0.4297 0.2878; neighbours 6 O at 1.94–2.12 Å
Fe ×1 at 0.3493 0.4717 0.4107; neighbours 6 O at 2.01–2.19 Å
Fe ×1 at 0.2534 0.7311 0.1884; neighbours 6 O at 2.03–2.18 Å
Fe ×1 at 0.7483 0.2717 0.8140; neighbours 6 O at 1.93–2.14 Å
Fe ×1 at 0.6487 0.5315 0.5874; neighbours 6 O at 2.02–2.19 Å
Fe ×1 at 0.6548 0.0310 0.0833; neighbours 6 O at 1.93–2.11 Å
Fe ×1 at 0.0497 0.3274 0.9857; neighbours 6 O at 2.04–2.18 Å
Fe ×1 at 0.4492 0.1293 0.3851; neighbours 6 O at 2.02–2.22 Å
O ×1 at 0.9388 0.9454 0.1908; neighbours 2 Ti at 1.88–2.19 Å, 2 Fe at 1.98–2.17 Å
O ×1 at 0.6737 0.9013 0.4275; neighbours 1 Ti at 1.89 Å, 3 Fe at 2.02–2.14 Å
O ×1 at 0.5295 0.8281 0.7903; neighbours 3 Fe at 1.94–2.17 Å, 1 Ti at 2.04 Å
O ×1 at 0.3312 0.7339 0.5920; neighbours 3 Fe at 1.94–2.12 Å, 1 Ti at 2.07 Å
O ×1 at 0.0814 0.6970 0.8296; neighbours 1 Ti at 1.86 Å, 3 Fe at 2.07–2.12 Å
O ×1 at 0.9284 0.6305 0.1892; neighbours 3 Fe at 1.95–2.18 Å, 1 Ti at 2.07 Å
O ×1 at 0.8611 0.9818 0.6026; neighbours 1 Ti at 1.89 Å, 3 Fe at 2.02–2.17 Å
O ×1 at 0.7188 0.8892 0.9707; neighbours 3 Fe at 1.95–2.13 Å, 1 Ti at 2.07 Å
O ×1 at 0.7371 0.5316 0.9916; neighbours 3 Fe at 1.95–2.11 Å, 1 Ti at 2.07 Å
O ×1 at 0.4756 0.8757 0.2165; neighbours 2 Ti at 1.91–2.07 Å, 2 Fe at 2.08–2.10 Å
O ×1 at 0.4899 0.4976 0.2235; neighbours 1 Ti at 1.84 Å, 3 Fe at 2.07–2.16 Å
O ×1 at 0.3312 0.4200 0.5970; neighbours 2 Ti at 1.85–2.09 Å, 2 Fe at 2.06–2.19 Å
O ×1 at 0.2561 0.7819 0.0057; neighbours 1 Ti at 1.86 Å, 3 Fe at 2.03–2.16 Å
O ×1 at 0.1134 0.6955 0.3698; neighbours 3 Fe at 1.94–2.09 Å, 1 Ti at 2.01 Å
O ×1 at 0.1331 0.3256 0.3906; neighbours 3 Fe at 1.94–2.08 Å, 1 Ti at 2.02 Å
O ×1 at 0.8745 0.6690 0.6175; neighbours 1 Ti at 1.88 Å, 3 Fe at 2.06–2.09 Å
O ×1 at 0.8871 0.2973 0.6278; neighbours 2 Ti at 1.88–2.07 Å, 2 Fe at 2.08–2.14 Å
O ×1 at 0.7314 0.2294 0.9881; neighbours 3 Fe at 1.93–2.13 Å, 1 Ti at 2.09 Å
O ×1 at 0.6637 0.5840 0.4050; neighbours 1 Ti at 1.84 Å, 3 Fe at 2.02–2.19 Å
O ×1 at 0.5190 0.4887 0.7730; neighbours 3 Fe at 1.94–2.12 Å, 1 Ti at 2.08 Å
O ×1 at 0.5243 0.1385 0.7884; neighbours 2 Ti at 1.89–2.13 Å, 2 Fe at 2.00–2.17 Å
O ×1 at 0.2699 0.4690 0.0179; neighbours 1 Ti at 1.85 Å, 3 Fe at 2.07–2.12 Å
O ×1 at 0.2798 0.0970 0.0278; neighbours 2 Ti at 1.90–2.13 Å, 2 Fe at 2.04–2.11 Å
O ×1 at 0.1274 0.0271 0.3835; neighbours 2 Ti at 1.88–2.14 Å, 2 Fe at 1.98–2.18 Å
O ×1 at 0.0592 0.3804 0.8006; neighbours 2 Ti at 1.89–2.07 Å, 2 Fe at 2.05–2.13 Å
____________
I'm a lizz sham at 21. I have tried all 3 ways to answer and cant get him to go any further then the ether thanks for killing him or calling me a name and poofing out. If anyone who is evil and done this quest let me know how to do it.
Hey guys i am a lvl 17 shaman named sshamuss in the brell serilus server. i see these things all the time and i have said yes when he asks if i killed this man and then i think you say He threaten my life and he will say something like his heart was black and his soul was a nothingness or some thing like that and i dont know where to go after that please help me out
When he asks if you killed the slayer say yes...he asks why..say he threatened your life...then he says thank you...ask who he is....then say you want to know more....he gives you a gem and tells you to give it to a shaman in a port.
Four of those rings supposedly gets you a piece of lower level warrior armor from one of the guildmaster...(I haven't tried, am only level 6 at this point)
the regular snout rings are for a quest i believe but i do not know what quest. the MM rings are for a warrior quest where you get leech husk armor (its dark brown leather with roughly the same stats). turn 4 MM rings in at a time to the warrior trainer in the warrior guild area. he sits on the bridge that spans the entrance to the courtyard in front of the warrior guild. ive gotten the tunic, arms, bracer, and i think legs from the quest. its also great exp (half a bub?) at 8th and decent faction too.
Most conned high green to my 25 Cleric, one attacked me that conned blue formidable though, so I have to assume it was above lvl20 (hit for 45 once). Ran into them on corpse recovery in Warsliks Wood, even the high green ones were very aggro.
that is the regular snout ring...they should also drop a MM ring which is 3sta -10 cha and 3ac used for the leech husk armor quest in the warrior guild. not sure what the non-MM rings are for